Experts reveal nine agribusiness and food opportunities in Africa


Mozambique-based fruit-drying business AfriFruta

Africa’s agribusiness and food sector present significant commercial opportunities. The continent’s population of over 1.3 billion is rapidly urbanising, boosting demand for processed and packaged foods. In addition to catering for locals, businesspeople can leverage the continent’s agricultural resources to produce food products for international markets.

Here are nine agribusiness and food opportunities highlighted by entrepreneurs and investors.

1. Namibia is big and sparsely populated which means imported goods must be transported over vast distances. This drives up the cost of these products. According to Ekkehard Friedrich, partner at private equity firm Eos Capital, opportunities exist for local production of perishable crops in Namibia. “Any goods that are not easily or economically transported lend themselves quite well to local production … Namibia is traditionally a net importer and perishable goods are particularly expensive due to high transportation costs. We are therefore looking at import substitution for a variety of agricultural produce,” he explains. Read the full interview with Ekkehard Friedrich

2. There is significant and growing global demand for avocados and macadamia nuts. High prices for these tree crops have prompted major plantings across the world and Chris Isaac, CIO at AgDevCo, believes Southern and East African countries – such as Mozambique and Malawi – have the potential to be competitive in the production of avocado and macadamia. To find out more, read our Q&A with Chris Isaac.

3. The maintenance and servicing of agricultural equipment (especially tractors) remain a concern for Nigerian farmers. According to Mira Mehta, founder and CEO of Tomato Jos (a Nigerian operation farming tomatoes for processing into tomato paste), one of their biggest headaches is the maintenance of equipment. Because of a shortage of parts, tractors are sometimes out of commission for weeks. “If you have a business that can provide an efficient service in fixing tractors or industrial agricultural implements, I think it could be a huge success,” says Mehta. Learn more about Tomato Jos’s journey of producing tomato paste in Nigeria.

4. Every year, Ethiopia imports billions of dollars of food products that can theoretically be manufactured locally. Replacing these imported products with locally produced goods presents a significant opportunity, according to Saad Aouad, CIO of 54 Capital. He is particularly upbeat about producing basic food products such as edible oils, pasta and dairy. To explain the potential, Aouad gives the example of sunflower oil: “Instead of bringing in the finished product at $1,200 per tonne, you can import the crude oil at $800 to $850 and refine it in-country.” Discover the opportunities and challenges of import substitution in Ethiopia.

5. The popularity of petroleum jelly as a skincare product has spanned many decades. The process to distil the jelly from a by-product of the crude oil refining process was patented in 1872 by Robert Chesebrough, a chemist in the US. However, Zimbabwe-based entrepreneur Gus Le Breton believes an opportunity exists to grab market share by providing a natural and sustainable alternative to petroleum jelly. “We can make a similar product from mongongo nut oil, marula nut oil, baobab seed oil, etc. It is natural, locally made and doesn’t use any imported ingredients. It is beautiful,” he says. Read more about this niche business opportunity.

6. Most people in Africa consume plenty of carbohydrates and fats but they don’t eat enough protein, according to Roland Decorvet, CEO of PhilAfrica Foods. He believes poultry is the future of protein production in Africa. “I see big opportunities in poultry … Chicken is just so much more affordable than beef. Fish is by far the cheapest source of protein but there are very few aquaculture operations in Africa that are doing well – the quality of water is an issue as well as the sensitivity of the product.” Click here for additional insight from PhilAfrica’s CEO.

The piece is interrupted here by numbers from a calculation:
<<<
## Relaxed crystal structures (computed, ±0.05 eV/atom)

### HoIr2
Space group Fd-3m (No. 227), 24 atoms in the conventional cell, origin choice 2
Cell: a = 7.486 Å
Ho ×8 at 0.3750 0.8750 0.3750; neighbours 12 Ir at 3.10 Å, 4 Ho at 3.24 Å
Ir ×16 at 0.5000 0.0000 0.0000; neighbours 6 Ir at 2.65 Å, 6 Ho at 3.10 Å
Volume 52.4 Å³ per formula unit, formation energy -0.807 eV/atom
Same arrangement of atoms: YAl2, CeNi2, Mg2Th, Mg2Pr

### CaTiPO5
Space group C2/c (No. 15), 32 atoms in the conventional cell
Cell: a = 6.580 Å, b = 8.802 Å, c = 6.917 Å, β = 112.21 °
Ca ×4 at 0.0000 0.8336 0.2500; neighbours 9 O at 2.22–3.04 Å
Ti ×4 at 0.0000 0.5000 0.5000; neighbours 6 O at 1.87–2.16 Å
P ×4 at 0.0000 0.1789 0.2500; neighbours 4 O at 1.54 Å
O ×8 at 0.1112 0.2794 0.1356; neighbours 1 P at 1.54 Å, 1 Ti at 2.16 Å, 2 Ca at 2.42–2.68 Å
O ×8 at 0.3353 0.4261 0.5878; neighbours 1 P at 1.54 Å, 1 Ti at 2.16 Å, 2 Ca at 2.45–3.04 Å
O ×4 at 0.0000 0.4187 0.7500; neighbours 2 Ti at 1.87 Å, 1 Ca at 2.22 Å
Volume 92.7 Å³ per formula unit, formation energy -3.143 eV/atom

### CeSe2
Space group P1 (No. 1), 48 atoms in the conventional cell
Cell: a = 5.382 Å, b = 15.136 Å, c = 17.072 Å, α = 87.87 °, β = 89.18 °, γ = 81.87 °
Ce ×1 at 0.3605 0.1241 0.4110; neighbours 7 Se at 2.95–3.42 Å
Ce ×1 at 0.0414 0.9033 0.5290; neighbours 9 Se at 2.91–3.90 Å
Ce ×1 at 0.0624 0.6162 0.9287; neighbours 7 Se at 2.86–3.42 Å
Ce ×1 at 0.3232 0.3096 0.1121; neighbours 7 Se at 2.88–3.26 Å
Ce ×1 at 0.8226 0.3051 0.5832; neighbours 7 Se at 2.94–3.18 Å
Ce ×1 at 0.6303 0.7282 0.4182; neighbours 8 Se at 2.93–3.17 Å
Ce ×1 at 0.6162 0.7674 0.0750; neighbours 7 Se at 2.93–3.20 Å
Ce ×1 at 0.8240 0.2917 0.9053; neighbours 8 Se at 2.97–3.45 Å
Ce ×1 at 0.1604 0.6445 0.2602; neighbours 7 Se at 2.88–3.07 Å
Ce ×1 at 0.2690 0.4391 0.7651; neighbours 8 Se at 2.95–3.14 Å
Ce ×1 at 0.2685 0.0873 0.7198; neighbours 7 Se at 2.88–3.21 Å
Ce ×1 at 0.4545 0.9293 0.2816; neighbours 9 Se at 2.93–4.00 Å
Ce ×1 at 0.7530 0.4199 0.3068; neighbours 7 Se at 2.91–3.07 Å
Ce ×1 at 0.6853 0.6247 0.6987; neighbours 9 Se at 2.90–4.03 Å
Ce ×1 at 0.4449 0.8737 0.8656; neighbours 7 Se at 2.95–3.47 Å
Ce ×1 at 0.9121 0.1072 0.1735; neighbours 8 Se at 2.95–3.12 Å
Se ×1 at 0.5567 0.2952 0.4312; neighbours 2 Se at 2.66–2.73 Å, 3 Ce at 2.97–3.06 Å
Se ×1 at 0.3584 0.7302 0.5700; neighbours 1 Se at 2.35 Å, 3 Ce at 2.96–3.09 Å
Se ×1 at 0.9462 0.8303 0.9370; neighbours 4 Ce at 2.95–3.22 Å
Se ×1 at 0.1408 0.1676 0.0200; neighbours 2 Se at 2.60–2.78 Å, 3 Ce at 2.99–3.04 Å
Se ×1 at 0.5010 0.4767 0.6087; neighbours 2 Se at 2.63–2.75 Å, 3 Ce at 2.95–3.05 Å
Se ×1 at 0.4346 0.5564 0.4029; neighbours 2 Se at 2.62–2.76 Å, 3 Ce at 2.96–3.03 Å
Se ×1 at 0.2429 0.9313 0.1244; neighbours 2 Se at 2.69 Å, 3 Ce at 2.93–3.12 Å
Se ×1 at 0.0250 0.0693 0.8728; neighbours 1 Se at 2.39 Å, 3 Ce at 2.93–3.47 Å
Se ×1 at 0.0614 0.3017 0.4253; neighbours 2 Se at 2.66–2.73 Å, 3 Ce at 2.95–3.00 Å
Se ×1 at 0.9352 0.7112 0.5599; neighbours 1 Se at 2.35 Å, 3 Ce at 2.93–3.07 Å
Se ×1 at 0.5392 0.6849 0.9243; neighbours 5 Ce at 2.86–4.03 Å
Se ×1 at 0.6253 0.1657 0.0195; neighbours 2 Se at 2.60–2.78 Å, 3 Ce at 2.97–3.10 Å
Se ×1 at 0.0136 0.4743 0.6093; neighbours 2 Se at 2.63–2.75 Å, 3 Ce at 2.94–3.11 Å
Se ×1 at 0.9484 0.5554 0.4005; neighbours 2 Se at 2.62–2.76 Å, 3 Ce at 2.94–2.99 Å
Se ×1 at 0.7407 0.9366 0.1318; neighbours 2 Se at 2.69 Å, 3 Ce at 2.94–2.98 Å
Se ×1 at 0.7701 0.0104 0.7796; neighbours 1 Se at 2.39 Å, 3 Ce at 2.96–3.21 Å
>>>

7. Africa is home to 86% of the world’s camels. The urbanised public is slowly but surely realising the value of camel milk, which is beneficial for lactose-intolerant consumers and has less cholesterol. Kenyan entrepreneur Hassan Bashir is tapping into this opportunity through his company Nourishing Nomads and aims to produce 30,000 litres of camel milk a day within the next five years. Here’s how Bashir aims to establish an entire value chain around camel milk in Kenya’s Wajir County.

8. There is a large international market for dried fruit as consumers adopt healthier lifestyles. Sub-Saharan Africa cultivates many fruit crops which can be dried for the export market. While entrepreneur Jaco le Roux, founder of Mozambique-based AfriFruta, has built a viable dried fruit business, he says the industry is more complex than many assume. Much of the fruit grown in Africa is not the correct cultivar for drying. For instance, many types of mango are not suitable because they are too fibrous for European consumers’ tastes. A viable fruit-drying business also requires scale; international buyers are not interested in purchasing small quantities. It can take up to 15 tonnes of fresh mangoes to obtain one tonne of dried fruit. Reliable access to large volumes is therefore essential. Jaco le Roux reveals how he went where nobody dared to start drying fruit in Mozambique.

9. Cassava, a root which looks like a large sweet potato, is one of the most widely grown crops in Africa. It is also one of the continent’s least industrialised. Cassava roots can be processed into various products: cassava flour, starch, ethanol and glucose syrup. The crop is also gluten-free which opens up opportunities in the health and wellness market. The reasons for the low levels of processing is because the skin of the root contains cyanide; once the root has been removed from the ground, it must be processed (or at least peeled) within 48 hours, before the skin starts to poison the rest of the crop. Poor transport infrastructure also makes it difficult to get harvested cassava from small-scale rural farmers to factories in time. PhilAfrica has overcome these challenges with a mobile cassava processing facility that travels to where the crop is grown. A handful of other businesses are also taking advantage of cassava’s potential: Faso Attiéké makes fresh and dried cassava couscous in Burkina Faso, and Gabon’s Tuber’Chips has introduced flavoured cassava crisps.